Geometry, computed (isolated molecules, Å, at the energy minimum)

O=C(O[C@H]1CCCNCC1)C1CCCC1, C12H21NO2:

36
O=C(O[C@H]1CCCNCC1)C1CCCC1 C12H21NO2
H -1.6218 -4.7433 0.9658
H 0.3798 3.3249 0.5505
C -2.8709 -3.0440 1.3910
O -1.9109 0.0947 0.3556
H 3.4430 2.0664 -0.9670
H -1.0762 -2.4788 -1.3214
H 0.2950 -3.3917 0.3534
H 1.2713 2.9309 1.9934
C 1.2469 2.7686 0.9148
H 0.3939 0.8513 1.3846
C 2.5336 3.3569 0.3226
C -1.5452 -3.7913 1.4955
H 0.5244 1.2593 -2.8304
H -0.1740 -2.1248 1.4729
H 1.0809 3.5374 -1.7924
H -3.1425 -3.3817 -0.7178
O -0.0487 -0.3135 -0.8443
C -2.8658 -2.5589 -0.0571
H 2.2110 2.9249 -2.9756
H -3.7358 -3.6606 1.6301
C -1.1909 -0.6753 -0.2320
C 0.3342 1.0764 -0.7193
C 1.8201 2.7534 -1.9713
H 1.9792 0.7397 0.6270
C -0.5607 -2.8671 0.7722
H -3.5494 -1.7322 -0.2341
H -0.5794 1.6727 -0.7260
C 1.0321 1.2866 0.6158
C 1.1637 1.3735 -1.9523
H 2.4488 4.4462 0.3238
C -1.4053 -2.1618 -0.3338
H -2.8676 -2.1847 2.0641
H 1.9490 0.6163 -2.0346
H -1.2416 -4.0029 2.5194
N 2.9068 2.9206 -1.0173
H 3.3732 3.1118 0.9740

Rotational constants (GHz): 1.597, 0.257, 0.249

BCC=O, C2H5BO:

9
BCC=O C2H5BO
B -0.7807 -0.8221 0.6576
H -0.7178 -1.8750 1.2034
H -1.8376 -0.2888 0.5272
C 0.5179 -0.1006 0.1856
H 0.7554 0.4832 1.0931
O 0.8291 0.8017 -2.0078
C 0.2984 0.8744 -0.9269
H -0.4285 1.6791 -0.7118
H 1.3638 -0.7520 -0.0203

Rotational constants (GHz): 26.967, 4.562, 4.386

Starting at the line with "-0.0571", write out the rest of the lines further up.

C -2.8658 -2.5589 -0.0571
H 2.2110 2.9249 -2.9756
H -3.7358 -3.6606 1.6301
C -1.1909 -0.6753 -0.2320
C 0.3342 1.0764 -0.7193
C 1.8201 2.7534 -1.9713
H 1.9792 0.7397 0.6270
C -0.5607 -2.8671 0.7722
H -3.5494 -1.7322 -0.2341
H -0.5794 1.6727 -0.7260
C 1.0321 1.2866 0.6158
C 1.1637 1.3735 -1.9523
H 2.4488 4.4462 0.3238
C -1.4053 -2.1618 -0.3338
H -2.8676 -2.1847 2.0641
H 1.9490 0.6163 -2.0346
H -1.2416 -4.0029 2.5194
N 2.9068 2.9206 -1.0173
H 3.3732 3.1118 0.9740

Rotational constants (GHz): 1.597, 0.257, 0.249

BCC=O, C2H5BO:

9
BCC=O C2H5BO
B -0.7807 -0.8221 0.6576
H -0.7178 -1.8750 1.2034
H -1.8376 -0.2888 0.5272
C 0.5179 -0.1006 0.1856
H 0.7554 0.4832 1.0931
O 0.8291 0.8017 -2.0078
C 0.2984 0.8744 -0.9269
H -0.4285 1.6791 -0.7118
H 1.3638 -0.7520 -0.0203

Rotational constants (GHz): 26.967, 4.562, 4.386

July 04, 2005

Sean Penn for the Joker

SeanPenn.jpgI was sent this little link by David and had to watch the video on the site, it's a clip of his friends talking about why Penn should be the new Joker cut with some shots of Penn in various Joker-esque poses and scenes.

It's not anything stunning, but it gives you some thoughts on why Sean would be good for the role. I have to agree with him, I think Penn would absolutely rock in the role. He'd add some amazing depth to the character and maybe we'd see him for what he should be, more than just an insane killer, but a controrted, confused and more sociopathic than psycopathic. (Wooo! Check him!)

My only worry is that Penn would think this too mainstream for his career, oh and coupled with the fact that he announced he was bowing out of movies for a few years to spend time with his friends and family, you know, to have a normal life. Still, we can but hope.

Posted by at July 4, 2005 10:10 AM


He would be good for the first part, ya know, before he is effected by the chemicals at that chemical plant. But could he pull off being funny in a sick and twisted way? And does he have a good laugh that would creep out the audience and giv ethe impression that he is the Joker? Well, if he is going to be the Joker we will just have to wait and see how he does.

Posted by: lizardfreak12 at July 4, 2005 11:40 AM

Sean Penn would be a perfect joker for a few reasons:

In every role he's ever played, he's gone ballistic in an insane type of way.

He has a long face like the classically drawn joker

He has high cheek bones like the clasically drawn joker and natural smiley face

He's a great actor!

Add to that that he only does roles that aren't "bs" in his words, and doesn't give into the mainstream community ... AND that he's a huge fan of the way that the Joker was portrayed by Jack Nicholson ... He'd be perfect.

I'm not sure what the person who wrote above me wrote about him being a good "pre" joker... That would destroy the entire point of having him being THE joker ..

He'd also make the character much more believable than most people out there ...

But the video and the link - seanthejoker . whatever - is very, VERY annoying.

The animation / picture of penn as the joker is off. Penn has a longer face and his hair wouldn't look like a wig first off.

Second, the video is filmed very annoyingly and everytim the filmer talks he's like "Do you think he'd be a good joker? I think he'd be the perfect joker..." and sounds like an obsessed fan with very little other to do in his life ... Annoying.

Plus the guy's kinda ugly looking. He should stick to whatever else he does in his spare time.

Having said all of that - he also wasn't the first to come up as Sean Penn as the joker. That was announced about a week ago on ComicBookMovie.Com.

Posted by: Not a Sean Fan at July 4, 2005 02:31 PM

Well no one said he was the first. We had the story on the 27th as well and I would guess it took David some time to get the site together. I think looking at positives and some praise is often better than criticism, especially when he's carrying the courage of his convictions to try and rally round an actor he feels strongly about for a role in a series he loves.

Well done David for getting the site together, it's more than some of us have done!

Posted by: Richard Brunton at July 4, 2005 04:58 PM

Penn would be good, but I'll still rooting for Crispin Glover.

Posted by: Joseph Simmons at July 4, 2005 05:18 PM

The last I heard, Vincent Cassell was also in the running for Joker.

Posted by: Simone at July 4, 2005 05:19 PM


Posted by: SEAN THE JOKER PETITION at July 5, 2005 01:39 PM

ANDY DICK should be cast as the Joker !!!
Jessica Simpson for Harley Quinn (I thought she was great in "Dukes").
I can see Ashton Kutcher as Harvey Dent.

Posted by: Jeff at August 19, 2005 09:38 PM

Sean Penn is a good actor but I think Crispin Glover would be a better Joker

Posted by: Mike Anthony at August 20, 2005 12:28 AM